A new act aims to reduce unnecessary interactions with the police that often go awry.
Philadelphia’s city council passed the Driving Equality Act last month in a 14-2 vote. The law encompasses a set of bills aimed at removing negative police interactions and promoting trust in the police department.
The first bill prohibits police from stopping drivers for seven types of low-level traffic violations. Infractions such as broken lights, bumper issues, minor obstructions and license plates that are not visible are now considered secondary level traffic violations. Primary violations include actions which pose an imminent threat or safety risk to the public and are still subject to traffic stops. All secondary traffic violations remain illegal and will result in citations and fines issued through the mail. The companion bill requires police to record all traffic stop information in a public database.
Mayor Jim Kenney approved the law and issued an executive order on Wednesday, Nov. 3. Kenney followed this with a statement, “This legislation establishes Philadelphia as the first large U.S. city to ban minor traffic stops with the goal of healing police-community relations.” The law is set to go into effect 120 days after the initial signing.
The law is supported by the city’s police department who are dedicated to making the necessary changes to police training. “We believe this is a fair and balanced approach to addressing racial disparity without compromising public safety,” the department said. “This modified enforcement model for car stops furthers the Department’s priority of addressing the issue of racial disparity in the Department’s investigative stops and complements the Department’s efforts to address these same issues in pedestrian stops.”
The bill originated as a response to the settlement of Bailey v. City of Philadelphia, a federal class action filed in 2010 on behalf of eight African-American and Latino men who were “stopped by Philadelphia police officers solely on the basis of their race or ethnicity,” according to ACLU Pennsylvania. The lawsuit alleged that Philadelphia police officers are illegally stopping thousands of people to frisk and detain them.
Minor infractions included in the secondary level of the new law have been criticized for acting as a guise for racially motivated traffic stops. “These bills end the traffic stops that promote discrimination while keeping the traffic stops that promote public safety,” the City Council said in a statement.
Black drivers accounted for 72 percent of approximately 310,000 traffic stops in Philadelphia from October 2018 to September 2019 while comprising 48 percent of the city’s population, according to the Defender Association of Philadelphia. This year, Black drivers have accounted for 67 percent of traffic stops while white drivers make up 12 percent. The association has projected that this initiative could result in 300,000 fewer police interactions a year.
Acting chief defender for the Philadelphia based association Alan Tauber described the legislation as a “great first step to building more trust between our police and communities of color.” Tauber added, “We’re hopeful that passage of the Driving Equality Bill is just the beginning of informed and meaningful conversations about positive changes to our justice system that will benefit all Philadelphians.”

Exercise.
Keep only the lines further down with "COCN".

Given.
/*
Conformers of S[C@]12CCC[C@H]1CC[C@@H](CN1CCCCCC1)C2 (calculated, isolated molecules, atoms numbered as in the SMILES, hydrogens last, machine-learned potential, ±0.1 kcal/mol):

conformer: shape, relative energy (kcal/mol)
- 1: H19-S1-C2-C3 177°; C8-C9-C10-N11 -175°; C9-C10-N11-C12 -157°; S1 on C2 axial; C3 on C2 equatorial; C5 on C6 axial; C10 on C9 equatorial, 0.00
- 2: H19-S1-C2-C3 179°; C8-C9-C10-N11 62°; C9-C10-N11-C12 -106°; S1 on C2 axial; C3 on C2 equatorial; C5 on C6 axial; C10 on C9 equatorial, 0.43
- 3: H19-S1-C2-C3 -63°; C8-C9-C10-N11 -57°; C9-C10-N11-C12 171°; S1 on C2 axial; C3 on C2 equatorial; C5 on C6 axial; C10 on C9 equatorial, 1.26
- 4: H19-S1-C2-C3 -68°; C8-C9-C10-N11 174°; C9-C10-N11-C12 72°, 2.14
- 5: H19-S1-C2-C3 55°; C8-C9-C10-N11 62°; C9-C10-N11-C12 108°; S1 on C2 axial; C3 on C2 equatorial; C5 on C6 axial; C10 on C9 equatorial, 2.47

* * *

Computed conformers (gas phase, atoms numbered as in the SMILES, hydrogens last, ±0.1 kcal/mol):

O=C[C@@H](CC(F)F)[C@@H]1CO1

conformer  shape                                                                   energy above the lowest (kcal/mol)
1          O1-C2-C3-C4 0°; C2-C3-C4-C5 -68°; C3-C4-C5-F6 -57°; C2-C3-C8-C9 139°    0.00
2          O1-C2-C3-C4 3°; C2-C3-C4-C5 -170°; C3-C4-C5-F6 50°; C2-C3-C8-C9 134°    0.26
3          O1-C2-C3-C4 5°; C2-C3-C4-C5 64°; C3-C4-C5-F6 -179°; C2-C3-C8-C9 142°    0.98
4          O1-C2-C3-C4 2°; C2-C3-C4-C5 -72°; C3-C4-C5-F6 -58°; C2-C3-C8-C9 -102°   1.18
5          O1-C2-C3-C4 -1°; C2-C3-C4-C5 -161°; C3-C4-C5-F6 177°; C2-C3-C8-C9 -75°  1.69

O=C[C@@H](CC(F)F)[C@H]1CO1

conformer  shape                                                                    energy above the lowest (kcal/mol)
1          O1-C2-C3-C4 -124°; C2-C3-C4-C5 -164°; C3-C4-C5-F6 180°; C2-C3-C8-C9 96°  0.00
2          O1-C2-C3-C4 -7°; C2-C3-C4-C5 -68°; C3-C4-C5-F6 -176°; C2-C3-C8-C9 -39°   0.06
3          O1-C2-C3-C4 -35°; C2-C3-C4-C5 -84°; C3-C4-C5-F6 -66°; C2-C3-C8-C9 -39°   0.77
4          O1-C2-C3-C4 5°; C2-C3-C4-C5 66°; C3-C4-C5-F6 67°; C2-C3-C8-C9 -25°       0.84
5          O1-C2-C3-C4 -14°; C2-C3-C4-C5 -168°; C3-C4-C5-F6 -64°; C2-C3-C8-C9 -45°  0.85

OCCC1=CCC1

conformer  shape                                                  energy above the lowest (kcal/mol)
1          H8-O1-C2-C3 48°; O1-C2-C3-C4 -62°; C2-C3-C4-C5 101°    0.00
2          H8-O1-C2-C3 179°; O1-C2-C3-C4 -179°; C2-C3-C4-C5 0°    1.34
3          H8-O1-C2-C3 178°; O1-C2-C3-C4 176°; C2-C3-C4-C5 118°   1.47
4          H8-O1-C2-C3 63°; O1-C2-C3-C4 175°; C2-C3-C4-C5 117°    1.47
5          H8-O1-C2-C3 177°; O1-C2-C3-C4 -67°; C2-C3-C4-C5 -117°  1.67

Cc1ccc(C=C=CCc2ccc(N)cc2)cc1

conformer  shape                                                                           energy above the lowest (kcal/mol)
1          C4-C5-C6-C7 178°; C7-C8-C9-C10 110°; C8-C9-C10-C11 102°; C12-C13-N14-H30 156°   0.00
2          C4-C5-C6-C7 -2°; C7-C8-C9-C10 109°; C8-C9-C10-C11 104°; C12-C13-N14-H30 -155°   0.04
3          C4-C5-C6-C7 178°; C7-C8-C9-C10 106°; C8-C9-C10-C11 100°; C12-C13-N14-H30 -27°   0.07
4          C4-C5-C6-C7 -179°; C7-C8-C9-C10 114°; C8-C9-C10-C11 101°; C12-C13-N14-H30 156°  0.11
5          C4-C5-C6-C7 177°; C7-C8-C9-C10 118°; C8-C9-C10-C11 110°; C12-C13-N14-H30 -28°   0.67

COCN(C=O)Cc1ccc(C)cc1

conformer  shape                                                                                      energy above the lowest (kcal/mol)
*/

Solution.
COCN(C=O)Cc1ccc(C)cc1